One line below contains "P-62c (No.". Quote it in full.

~~~
Relaxed crystal structure (computed, ±0.03 eV/atom)

### K3Ti4Si3O20
Space group Cm (No. 8), 60 atoms in the conventional cell
Cell: a = 10.987 Å, b = 10.841 Å, c = 7.744 Å, β = 90.66 °
K ×4; neighbours 10 O at 2.87–3.53 Å
K ×2; neighbours 11 O at 2.92–3.49 Å
Ti ×2; neighbours 6 O at 1.82–2.41 Å
Ti ×2; neighbours 6 O at 1.86–2.05 Å
Ti ×4; neighbours 6 O at 1.83–2.21 Å
Si ×4; neighbours 4 O at 1.62–1.64 Å
Si ×2; neighbours 4 O at 1.61–1.65 Å
O ×2; neighbours 1 Si at 1.65 Å, 1 Ti at 1.82 Å, 2 K at 3.00 Å
O ×4; neighbours 1 Si at 1.62 Å, 1 Ti at 1.88 Å, 2 K at 2.92–3.42 Å
O ×2; neighbours 1 Si at 1.61 Å, 1 Ti at 1.87 Å, 2 K at 3.53 Å
O ×4; neighbours 1 Si at 1.62 Å, 1 Ti at 1.86 Å, 1 K at 3.49 Å
O ×4; neighbours 1 Si at 1.62 Å, 1 Ti at 1.88 Å, 2 K at 2.96–3.28 Å
O ×4; neighbours 1 Si at 1.64 Å, 1 Ti at 1.83 Å, 2 K at 2.96–2.98 Å
O ×4; neighbours 1 Si at 1.62 Å, 1 Ti at 1.88 Å, 2 K at 2.87–3.35 Å
O ×2; neighbours 3 Ti at 1.97–2.03 Å
O ×2; neighbours 1 O at 1.32 Å, 3 Ti at 2.21–2.41 Å
O ×4; neighbours 3 Ti at 1.95–2.05 Å
O ×2; neighbours 2 K at 3.00 Å
O ×2; neighbours 1 O at 1.32 Å, 3 K at 3.06–3.31 Å
O ×4; neighbours 2 K at 3.00–3.02 Å
Volume 461.2 Å³ per formula unit, formation energy -2.325 eV/atom

* * *

Relaxed crystal structures (±0.04 eV per atom)

K2TiSi6O15
Space group P-1 (No. 2), 24 atoms in the conventional cell
Cell: a = 6.877 Å, b = 7.250 Å, c = 7.449 Å, α = 99.24 °, β = 105.75 °, γ = 112.97 °
K ×2; neighbours 11 O at 2.78–3.53 Å
Ti ×1; neighbours 6 O at 1.93–1.97 Å
Si ×2; neighbours 4 O at 1.59–1.63 Å
Si ×2; neighbours 4 O at 1.58–1.64 Å
Si ×2; neighbours 4 O at 1.58–1.64 Å
O ×2; neighbours 2 Si at 1.63 Å, 2 K at 2.98–3.47 Å
O ×2; neighbours 2 Si at 1.62 Å, 2 K at 2.95–3.09 Å
O ×2; neighbours 1 Si at 1.58 Å, 1 Ti at 1.93 Å, 1 K at 2.80 Å
O ×2; neighbours 2 Si at 1.62 Å, 1 K at 2.94 Å
O ×2; neighbours 1 Si at 1.59 Å, 1 Ti at 1.97 Å, 2 K at 2.78–2.90 Å
O ×1; neighbours 2 Si at 1.61 Å, 2 K at 3.53 Å
O ×2; neighbours 2 Si at 1.62 Å, 1 K at 2.96 Å
O ×2; neighbours 1 Si at 1.58 Å, 1 Ti at 1.94 Å, 1 K at 3.36 Å
Volume 313.8 Å³ per formula unit, formation energy -74.65 eV per formula unit

KTiSi3O11
Space group P2_1/c (No. 14), 64 atoms in the conventional cell
Cell: a = 7.166 Å, b = 9.442 Å, c = 12.829 Å, β = 93.05 °
K ×4; neighbours 10 O at 2.66–3.50 Å
Ti ×4; neighbours 6 O at 1.85–2.15 Å
Si ×4; neighbours 4 O at 1.60–1.64 Å
Si ×4; neighbours 4 O at 1.59–1.66 Å
Si ×4; neighbours 4 O at 1.60–1.63 Å
O ×4; neighbours 1 Si at 1.66 Å, 1 Ti at 2.15 Å, 1 K at 3.28 Å
O ×4; neighbours 1 Si at 1.61 Å, 1 Ti at 1.85 Å, 1 K at 2.85 Å
O ×4; neighbours 2 Si at 1.63 Å, 1 K at 2.68 Å
O ×4; neighbours 2 Si at 1.63 Å, 2 K at 3.32–3.50 Å
O ×4; neighbours 1 Si at 1.62 Å, 1 Ti at 2.01 Å
O ×4; neighbours 1 K at 2.87 Å
O ×4; neighbours 1 Si at 1.60 Å, 1 Ti at 1.90 Å, 1 K at 3.43 Å
O ×4; neighbours 1 Si at 1.60 Å, 1 Ti at 1.91 Å, 1 K at 2.75 Å
O ×4
O ×4; neighbours 2 Si at 1.62–1.64 Å, 1 K at 3.27 Å
O ×4; neighbours 1 Si at 1.59 Å, 1 Ti at 1.93 Å, 1 K at 2.66 Å
Volume 216.7 Å³ per formula unit, formation energy -35.33 eV per formula unit

K3U3Si2O13
Space group P-62c (No. 190), 42 atoms in the conventional cell
Cell: a = 9.536 Å, c = 8.364 Å
K ×6; neighbours 11 O at 2.85–3.29 Å
U ×6; neighbours 6 O at 2.09–2.19 Å
Si ×4; neighbours 4 O at 1.61–1.63 Å
O ×6; neighbours 2 U at 2.09 Å, 2 K at 3.22–3.23 Å
O ×12; neighbours 1 Si at 1.61 Å, 1 U at 2.19 Å, 3 K at 2.85–3.29 Å
O ×6; neighbours 2 U at 2.13 Å, 2 K at 2.94 Å
~~~

Space group P-62c (No. 190), 42 atoms in the conventional cell